My learnings abroad


My little family and I lived from 2014 - 2019 in beautiful Budapest, Hungary. In this article I am sharing with you what I learned in this time living and working abroad. Do you experience similar life lessons?

 Learning #1: Be brave when the moment comes

I am often a coward, definitely when it comes to take risks (and moving abroad giving up your safe position following your husband I considered as one ;-)). But at this very moment in 2014 - in a cafe in Hamburg talking to my closest friend about the chance to go to Hungary - I faced my fears and looked for the chances. A great adventure started, one I never regretted since then for a second :-)

Learning #2: Follow your inner voice

Our live was rainbows and popsicles when we came to Budapest. We discovered beautiful Budapest in Summer, on the streets, at the water. We found wonderful friends, we felt alive.

But there was also another side: Our 2 year old son had a hard time integrating to his new daycare. After he started to speak in German and understand Spanish (the native languague of his father) he found himself in a new environment he could not understand and communicate with, as it was in English and Hungarian. Seeing this was tough, especially knowing that it was us, our responsibility, bringing him into this situation. 

The text is interrupted here by a data listing:
<<<
Acidities of Sc1ncco1 (computed, isolated molecules, 298.15 K, ±0.4 kcal/mol):

ion formed   atom  deprotonation enthalpy (kcal/mol)
[S-]c1ncco1  S     331.3

* * *

Isomers (calculated, gas phase, 298.15 K):

C6H11O4P (±0.5 kcal/mol)

isomer,ΔH relative to the lowest isomer listed (kcal/mol)
CP(C)CC(=O)OC(=O)CO,47.7
CC(=O)OOC(=O)CP(C)C,92.8
CP(C)CC(=O)[C@@H](O)C(=O)O,42.1
CP(C)COC(=O)OCC=O,61.0
O=P(O)(O)O/C=C\CC1CC1,0.0

C5H11NO2 (±0.18 kcal/mol)

isomer,ΔH relative to the lowest isomer listed (kcal/mol)
COC[C@@H]1O[C@H]1CN,0.0
COC[C@@H]1O[C@@H]1CN,1.0

C9H11F3O2 (±0.2 kcal/mol)

isomer,ΔH relative to the lowest isomer listed (kcal/mol)
C=CC(C=C)OC/C=C\OC(F)(F)F,0.0
C=CC(C=C)OC/C=C/OC(F)(F)F,0.4

C9H14ClF2NO4S (±0.3 kcal/mol)

isomer,ΔH relative to the lowest isomer listed (kcal/mol)
COC(=O)[C@@H]1[C@H](C(F)F)C[C@@H](Cl)C[C@@H]1S(N)(=O)=O,0.0
COC(=O)[C@@H]1[C@@H](C(F)F)C[C@@H](Cl)C[C@@H]1S(N)(=O)=O,1.4
COC(=O)[C@@H]1[C@@H](C(F)F)C[C@@H](Cl)C[C@H]1S(N)(=O)=O,0.2
COC(=O)[C@@H]1[C@@H](C(F)F)C[C@H](Cl)C[C@@H]1S(N)(=O)=O,2.9

* * *

## Computed geometry and vibrations (isolated molecules, Å, at the energy minimum)

### CC(=O)C/C=C\CC(N)=O, C7H11NO2

21
CC(=O)C/C=C\CC(N)=O
H 0.4660 1.9687 1.4190
H 1.2748 -0.0772 2.4072
H 1.6673 -0.7812 0.8306
H 1.3337 -0.5562 -1.2333
C 0.9319 -0.1986 1.3800
C 0.7219 1.1566 0.7499
C -0.0814 0.3379 -2.5959
H -1.4509 0.3568 2.6555
N -0.9123 -0.7095 -2.3769
H -2.2885 -1.1793 2.2969
H 0.6066 2.4268 -0.8963
C -1.3286 -0.7151 2.4983
H -0.8288 -1.2659 -1.5420
C 1.1024 0.4248 -1.6418
H 1.9466 0.7767 -2.2337
C 0.7966 1.4150 -0.5587
H -0.9033 -1.1293 3.4135
C -0.3791 -0.9616 1.3612
H -1.7661 -0.7385 -2.9044
O -0.6535 -1.7114 0.4460
O -0.2552 1.1606 -3.4752

Frequencies (harmonic, cm-1): 24, 57, 74, 124, 129, 147, 216, 235, 382, 426, 440, 449, 515, 536, 580, 599, 638, 724, 756, 829, 883, 912, 944, 963, 1004, 1024, 1051, 1082, 1132, 1181, 1216, 1257, 1276, 1298, 1311, 1396, 1399, 1424, 1469, 1482, 1484, 1495, 1645, 1698, 1761, 1768, 3042, 3066, 3070, 3113, 3127, 3134, 3159, 3166, 3179, 3560, 3706
Zero-point energy: 109.7 kcal/mol
Entropy at 298.15 K (vibrations below 60 cm^-1 counted as 60): 435.9 J/(mol K)
Rotational constants (GHz): 2.271, 0.812, 0.672

### CC(=O)C/C=C/CCN, C7H13NO

22
CC(=O)C/C=C/CCN
C -0.5567 1.1806 0.6507
H -0.7563 -0.7765 1.3441
C 1.3873 -0.3125 1.1004
C -0.0671 0.0171 1.0764
C 1.7935 -1.2174 -0.0535
H -1.2319 -0.4212 -1.3172
H -1.7810 1.9519 -1.6405
H 3.1842 -2.5681 0.8250
H -3.4253 1.5184 -1.1800
C 3.1711 -1.8203 0.0310
H -2.6080 0.7458 1.0274
N -2.2030 -0.1437 -1.4128
H -2.4566 -0.2849 -2.3806
H 3.9068 -1.0601 0.2924
H 0.1359 1.9613 0.3459
C -2.3770 1.2544 -1.0371
H 3.4311 -2.2897 -0.9123
C -2.0136 1.4425 0.4357
H 1.9932 0.5949 1.0178
H -2.2692 2.4583 0.7416
O 1.0548 -1.4347 -0.9881
H 1.6878 -0.7959 2.0336

Frequencies (harmonic, cm-1): 42, 54, 78, 109, 112, 174, 231, 301, 317, 350, 376, 458, 475, 518, 617, 784, 819, 855, 871, 903, 916, 965, 986, 997, 1033, 1101, 1118, 1140, 1173, 1189, 1202, 1246, 1327, 1330, 1344, 1357, 1374, 1397, 1422, 1457, 1474, 1485, 1487, 1519, 1667, 1728, 1773, 2965, 3026, 3044, 3044, 3068, 3072, 3097, 3114, 3125, 3155, 3165, 3487, 3584
Zero-point energy: 120.9 kcal/mol
Entropy at 298.15 K (vibrations below 60 cm^-1 counted as 60): 431.4 J/(mol K)
Rotational constants (GHz): 3.194, 0.809, 0.680

### CC(=O)C/C=C\CCN, C7H13NO

22
CC(=O)C/C=C\CCN
C 1.3962 0.2564 -1.3542
C 1.7388 -1.0186 -0.6426
H 2.9690 -0.1056 0.8702
H -3.3817 0.9606 1.4811
H -0.9724 -0.8620 -0.7083
>>>

And I did not feel myself that different. Yes, I had been very lucky and supported as I got an interesting position as HR Marketing Specialist. But not knowing the country nor the language, and not having worked in HR before brought me out of balance. Honestly I was deeply under water and my persons of trust asked me why I was doing this to myself. Why I would not take it easy, staying at home for a while like many following their partners abroad.

Because I had this inner voice telling me that it will be fine, that it is worth to hold on, against all odds and opinions. And this voice was right, after very difficult first months our son gained confidence and security (nowadays I think he simply sees the world as his home :-) and I started to grow on Hungarian soil also professionally. 

 Learning #3: Limitations are enablers

Imagine you are responsible for the Employer Branding activities in a country you do not speak the language and you realize you will not be able to at any proficient level in many years (sorry, my dear Hungarians, I tried ;-)).

These limitations became my enablers. I simply could not do a "one woman show" nor follow the German imperative "trust is good, but control is better". Also I had to start working more visual than language driven and to memorize a lot. The experience of being abroad, not being able to work and act as I used to, brought this present to me. This was also a great present for my first leadership position later on as I needed to build on trust, in the people around me and myself. 

Learning #4: Turn to your partner and family, not away

Going aboard with your partner is like being placed in a catalyst. It can speed up things for the worse or for the better. Of course it depends a lot on the foundation you already have, but also on your decision and commitment. I am very proud of us, that we kept an eye on each other and on us as a family, that we always revived our relationship after stormy times and that we were there for our son, both of us. Being brave and honest, we became rounder individuals, partners and parents. I am deeply thankful to my husband, for lovingly challenging me, for being at my side, for being a partner to count on.

~~~
Vibrations of C=CCCC[C@H](Cl)C1CCC1, C10H17Cl, calculated (gas phase, harmonic)

Harmonic vibrations (cm^-1): 40, 49, 72, 85, 110, 126, 154, 163, 239, 268, 326, 361, 407, 441, 509, 636, 658, 689, 758, 789, 801, 864, 910, 934, 939, 946, 963, 988, 1002, 1020, 1044, 1055, 1074, 1091, 1115, 1151, 1175, 1205, 1218, 1227, 1258, 1259, 1264, 1268, 1284, 1290, 1303, 1321, 1325, 1339, 1368, 1400, 1416, 1460, 1478, 1482, 1489, 1491, 1510, 1517, 1695, 3016, 3016, 3033, 3049, 3052, 3057, 3060, 3063, 3071, 3074, 3092, 3116, 3126, 3138, 3138, 3146, 3234
Zero-point energy: 653.8 kJ/mol
Entropy at 298.15 K (vibrations below 60 cm^-1 counted as 60): 473.9 J/(mol K)
Rotational constants (GHz): 1.763, 0.370, 0.318
~~~

Learning #5: Take chances and start chances

Take chances - After more than 2 years in Hungary one day my leaders invited me for a talk asking me if I am interested to take over the local Employer Branding and Recruiting group. Honestly I did not expect that and besides the positive exitement there was my inner coward asking "What if I fall…? Can I, can we (as a family) manage all that together, being abroad and not having family around to support?" 

But, do you know the nice quote “What if I fall? Oh, but my darling, what if you fly?” (Erin Hanson). So - strongly supported by my husband as this meant as well rearranging our family routines and duties and getting more external support - I took this chance and got a wonderful group and job. It has been a great flying lesson! :-D

Start chances - when I started my first leadership position I got the opportunity to join a company kick-off event where leaders from all over Hungary were invited. As I sat there and listened to the invited speakers I realized something. The speakers were very much alike: men with a similar career story, similar background, inner motivators and style. And as I looked around me I saw also mostly men. So I asked myself what waits ahead of us if people alike are listening to people alike becoming the future leaders. And honestly, I did not want to go with that as I believe diversity is what brings societies and companies further. 

[a table of results, not part of this text]
Computed forces (eV/Å, ±0.009) and positions (Å), distorted molecules. Atoms in the order of the SMILES, hydrogens last

C[C@H]1CO[C@@H](P(=O)(O)O)C1

Energy above the relaxed shape: 1.071 eV

atom Fx Fy Fz x y z
C1 -1.696 1.332 -1.339 -0.531 2.598 0.600
C2 -0.087 -1.511 -1.972 -0.506 1.173 0.983
C3 -0.470 0.617 -0.653 -1.558 0.284 0.286
O4 0.935 -1.729 0.788 -1.096 -1.033 0.400
C5 -1.300 2.422 -2.558 0.374 -1.065 0.423
P6 -4.362 0.434 0.699 0.889 -1.780 -1.197
O7 0.505 -0.533 0.112 0.647 -0.836 -2.296
O8 4.266 0.732 -2.832 2.302 -2.317 -0.986
O9 1.887 0.451 -0.455 0.012 -3.149 -1.195
C10 2.685 0.174 1.500 0.748 0.439 0.517
H11 0.695 -0.051 -0.004 0.165 3.237 1.114
H12 0.219 0.053 -0.384 -1.510 2.990 0.934
H13 0.139 -0.181 1.490 -0.482 2.748 -0.530
H14 0.084 -0.228 1.515 -0.674 1.069 2.015
H15 0.944 0.137 -0.527 -2.586 0.309 0.737
H16 -0.409 0.645 0.580 -1.564 0.462 -0.812
H17 0.416 -1.087 1.677 0.721 -1.646 1.206
H18 -2.013 -1.500 2.724 2.913 -1.911 -1.762
H19 -0.702 0.498 0.173 -0.906 -3.047 -0.989
H20 -1.269 -0.058 -2.219 1.560 0.553 1.385
H21 -0.464 -0.615 1.685 1.112 0.855 -0.494

C=C[C@H](N)S/C=C/OC(F)(F)F

Energy above the relaxed shape: 0.835 eV

atom Fx Fy Fz x y z
C1 0.043 -0.010 0.042 1.476 1.594 2.161
C2 -0.009 0.002 -0.014 1.743 1.805 0.874
C3 -0.037 0.001 0.054 0.715 2.095 -0.175
N4 0.056 -0.002 -0.012 -0.617 2.157 0.354
S5 -0.009 -0.016 -0.020 0.947 0.886 -1.575
C6 0.020 -0.057 0.039 0.613 -0.595 -0.707
C7 0.023 0.291 -0.186 -0.444 -1.333 -1.031
O8 -1.273 -0.134 0.007 -0.643 -2.548 -0.398
C9 -1.440 0.958 0.351 -1.760 -3.213 -0.757
F10 -0.568 0.944 -0.284 -1.831 -4.309 -0.033
F11 -0.655 0.604 0.817 -1.753 -3.548 -2.047
F12 3.933 -2.573 -0.786 -3.083 -2.344 -0.509
H13 -0.027 0.007 -0.021 2.273 1.373 2.857
H14 -0.021 0.002 -0.002 0.471 1.663 2.550
H15 0.012 -0.001 -0.007 2.762 1.750 0.512
H16 0.006 0.001 -0.020 0.947 3.042 -0.663
H17 -0.017 -0.004 0.005 -0.893 1.254 0.719
H18 -0.008 -0.002 -0.010 -1.273 2.401 -0.374
H19 -0.001 0.014 0.012 1.293 -0.924 0.069
H20 -0.025 -0.028 0.036 -1.163 -1.061 -1.790

O/C=C/C=C/C=C\F

Energy above the relaxed shape: 0.392 eV

atom Fx Fy Fz x y z
O1 0.215 0.576 1.438 3.664 1.496 0.467
C2 2.766 -1.170 -6.389 2.591 0.927 -0.051
C3 -2.543 -0.155 2.248 1.416 0.649 0.390
C4 0.021 -0.037 -0.133 0.353 0.011 -0.350
C5 0.075 0.032 0.028 -0.864 -0.260 0.159
C6 -0.009 0.001 0.001 -1.911 -0.904 -0.604
C7 0.024 0.004 -0.010 -3.126 -1.188 -0.136
F8 -0.007 -0.004 0.006 -3.479 -0.883 1.125
H9 0.464 0.281 0.338 3.410 1.718 1.367
H10 -0.689 0.543 2.335 2.855 0.641 -1.174
H11 -0.344 -0.067 0.172 1.224 0.929 1.420
H12 0.022 -0.001 -0.013 0.564 -0.261 -1.379
H13 0.007 -0.003 -0.018 -1.088 0.006 1.185
H14 -0.004 -0.005 -0.003 -1.713 -1.183 -1.630
H15 0.002 0.005 -0.003 -3.919 -1.670 -0.684

C=CC[C@H](C)P(C)(C)=O

Energy above the relaxed shape: 0.359 eV

atom Fx Fy Fz x y z
C1 -0.488 -1.373 0.612 -0.818 -2.034 2.861
C2 0.586 1.778 -1.180 -0.601 -0.801 2.515
C3 1.579 1.883 0.160 0.345 -0.415 1.424
C4 -1.080 -0.026 0.457 -0.321 0.349 0.257
C5 2.761 -0.510 -1.974 -1.336 -0.550 -0.454
P6 0.765 0.241 1.432 0.893 1.148 -0.823
C7 -1.095 -1.166 -0.546 1.667 -0.146 -1.773
C8 -1.936 -0.207 -0.512 -0.010 2.137 -1.975
O9 -0.136 -0.212 -0.237 1.858 1.955 -0.033
H10 -0.238 -0.254 0.349 -1.524 -2.261 3.631
H11 0.165 -0.304 -0.129 -0.305 -2.846 2.386
H12 -0.057 -0.023 0.158 -1.133 0.025 2.972
H13 -1.193 -0.990 -0.428 1.169 0.284 1.830
H14 -0.010 -0.471 0.119 0.872 -1.260 0.999
H15 0.255 -0.250 -0.106 -0.875 1.210 0.687
Back to the text.

Together with other inspired women we founded a women network at my company in Budapest, bringing successfully new ideas and initiatives many employees can benefit from. It was not an easy ride, but definitely worth it! 

Learning #6: Listen to wise people

When being faced with big challenges abroad, no matter if professional, personal, or both I learned that many wise people are around you to help and to give you the needed inspiration - as friends, mentors, trainers, coaches or role-models. It needs just some braveness and openness to see them and to let their advise work in you.

Learning #7: Share and give back

Talking about role-models - over the last years, especially as a young family living abroad my longing for role-models became much stronger.

Therefore was very touched hearing over the last years several times that we as a family and couple and even me had become an inspiration for others - especially for young women thinking about how they can pursue their plans and ambitions. It makes me very happy and proud seeing that I can share something of value, something that might help them to overcome some challenges, to look bravely for their chances.

Another Café, end of 2018. My husband and I were talking about our future, about what comes next, after Hungary. My imagination was going to another country and not back to Germany (yet :-)), preferably in Europe. So somehow brave, but not tooooo much. Suddenly my husband blurs out: "Let's go to China!".

Silence. We looked at each other in wonder and at this new possibility floating in the room…

A lot of research later (still I need a lot of security ;-), we started next adventure and moved to Suzhou in China in September 2019.

So my ...

Learning #8: Learning abroad makes you want to learn more :-)

I would be happy if my story set a spark in you to become more curious and brave - of course only if you need that :-). What are your experiences and learnings abroad? Please share in the comments!